The F.I.R.E.-Model:
Focus –
Intuition –
Reflect –
Ensure Results

The F.I.R.E.-Model developed by Dr. Clemens Jüttner supports decision makers in difficult management decisions, and is based on his many years as a paramedic and the fire department’s head of operations. Decisions of rescuers and managers are always difficult to make when:

  • there is not enough information,
  • there are not enough resources,
  • there is not enough time,
  • wrong decisions are associated with high risk,
  • one is under high physical or psychological stress.

Based on Dr. Jüttner’s experience, during his day and night job, he identified four key factors that he brought together in the F.I.R.E.-Model: to focus, use your intuition, reflect and ensure results. The Model helps decision makers improve the quality of their decisions in stressful situations.

  • Focus

    Do you have the right „focus“? Especially in unclear, chaotic situations it is necessary to reliably separate important from unimportant factors and use the scarce resources at your disposal for those factors that are most relevant for you to succeed. Align forces and clearly prioritize. Why are clear and consistent goal setting and a focus without distraction important and how can you achieve that?

  • Intuition

    Especially in unstructured decision-making situations, rational decisions are expected from most experts. But that’s not how humans function! If decision-makers rely on rational only in difficult situations, they overlook an essential potential that lies within all of us: intuition. Intuition is our built in fuzzy-logic that does not only know black and white but also all shades of gray. In situations when push comes to shove, high stress levels are the worst conditions for rational decisions. How can you stay cool and use your intuition?

  • Reflect

    The more we focus on the important aspects and block out the unimportant aspects, the better performance we achieve. Of course! But what happens when the reality or rather the world around us changes? It is still applicable, facts don’t stop existing just because you are ignoring them. So we don’t fall into this trap, we need to focus on an antidote. That’s the reflection. The following questions should be considered: What can we improve? Are our goals still valid? But careful: Isn’t the reality also an illusion?

  • Ensure results

    Unsere Ergebnisse sind unsere Potenziale abzüglich aller Störgrößen. In der Realität des Alltags bedeutet das: Wir sind oft Wissenssprinter, aber leider oft auch Umsetzungsschnecken. Meist brauchen wir weniger Ressourcen, ein Problem zuverlässig zu erkennen und zu beschreiben, als endlich dessen Lösung anzugehen. Mehr noch: Je länger Projekte laufen, desto mehr gerät oft das eigentlich geplante Projektergebnis aus dem Blick. Daher ist es immer sinnvoll, regelmäßig eine einzige Frage zu stellen: „Wozu?“ Was passiert, wenn sich Rettungskräfte diese Frage nicht stellen? Sie machen diesen Fehler selbst nie wieder.

For each key factor of the F.I.R.E.-Model, Dr. Jüttner presents some provocative theories that are supported by research results. He engages his audience and lets them actively participate in practical event demonstrations on stage. Mostly though he undermines his theories by using captivating, gripping and engaging examples from fire department and ambulance experiences. That way, his thought-provoking impulses about management and leadership under extreme conditions will remain a lively memory. And one thing is for sure: The audience won’t let anything go up in flames anymore.

The article is interrupted here by a data listing:
<<<
Crystal structures of Cu2HPO5 (calculated, ±1.4 kcal/mol)

a) P2_1/c, 97.6 Å³ per formula unit, energy above the lowest 0.0 kcal/mol; a = 5.849 Å, b = 8.316 Å, c = 9.919 Å, β = 126.0 °
   Cu: 5 to 6 O at 1.93–2.39 Å
   P: 4 O at 1.52–1.56 Å
   H: 1 O at 0.97 Å
   O: 0 to 1 P at 1.52–1.56 Å, 2 to 3 Cu at 1.93–2.39 Å, 0 to 1 H at 0.97 Å
b) Pnnm, 98.5 Å³ per formula unit, energy above the lowest 0.2 kcal/mol; a = 8.032 Å, b = 8.356 Å, c = 5.872 Å
   Cu: 5 to 6 O at 1.93–2.38 Å
   P: 4 O at 1.52–1.56 Å
   H: 1 O at 0.97 Å
   O: 0 to 1 P at 1.52–1.56 Å, 2 to 3 Cu at 1.93–2.38 Å, 0 to 1 H at 0.97 Å
>>>
(end of the data)

Fact Sheet about the F.I.R.E.-Modell
Please download here